Контрольная работа 7 класс биболетова 3 четверть

3. You (should/shouldn’t) eat sweets too much.

Контрольная работа по английскому языку для 7 класса (3 четверть) УМК Enjoy English М.З. Биболетова

B. Измените слова так, чтобы они грамматически подходили к содержанию предложения.

1. They expect (I) to arrange a party.

2.There are different types of (средних) schools in Russia

3. In Russia ( образование) is free.

4.If we take care of animals , they (live) on our planet.

5. She would go to New York if he (have) money.

6. These books (read )every week.

7. The competition (win) by students last year.

8. The article ( publish) next week.

9. You (должен) study well.

10. You (следует) be polite.

1).Answer the questions.

1. What is your favourite subject? Why?

2. Do you wear a school uniform?

2). Make up the sentences

1. dinner/ cooked/the/ by/ mother/ was /my

2. written/ with/the/ letter/ the/ is/ pen/a

3.I /her/well/ want/ behave/to

1. Choose the correct word.

a) обязательный b) поведение с)общение

a) высокий b) высший с) государственный

a) посещать b) образовывать с) беда

a) тихий b) частный с)средний

a) позволять b) спор с)ожидать

Choose the correct pronoun.

1. My friends want . to go for a walk

a )me b) I c) mine d) my

2. It takes . 5 minutes to get to the library.

a )you b) your c) yours

3. This is . house.

a )his b) him c) he

4. I don`t like my pen. . is much better.

a )they b) their c) theirs d) them

5. . is a real troublemaker.

a )her b) she c) hers

B. Измените слова так, чтобы они грамматически подходили к содержанию предложения.

Контрольная работа 7 класс биболетова 3 четверть

Form 7. Unit 5. “Do You Have Any Problems with Your Friends?” Test.

I. rel., lo.al, fr..nd, igno. s.ppo.tive, con.ider. te.

II. fr..ndship, betr.y, bo.ing, sh.re, che.r up, advi.ce.

III . w.rry, simil.r, f..give, e.ch, respon..ble, br.iny.

IV. te . se , to advi.e, q.arrel, c.aracter, su..estion, id.al.

Заполните пропуски предлогами: on, by, about, of, with, for.

I. 1.Friends rely … each other. 2.My friend is a good person to share secrets … .3.He always

cheers me … in difficult situations. 4.Friends always stand … each other. 5.We like to talk …

II . 1.I like to share my problems … my friend. 2.I often ask my mum … advice. 3.My parents

always rely … me. 4.We have similar hobbies … my friend. 5.The characters … my friends

are different III . 1.I never ask him … help. 2.We can keep secrets … each other. 3.He always talks … his

problems with his parents. 4.I cant agree … his opinion. 5.My mum always relies … me.

IV . 1.Don’t worry … me. 2.You may share your secrets … me. 3.You may rely … me. 4.What

did you fight … ? 5.Tom is one … my loyal friends.

Закончи предложения всеми возможными вариантами: a) keeps secrets; b) worries about himself; c)ignores your problems; d) tries to understand; e)helps you; f) never thinks about you; g) can betray you; h)always teases you.

I. 1.A true friend is a person who … . 2.A false friend is a person who … .

II. 1.A good friend is a person who … . 2. A bad friend is a person who … .

Next comes a table of results. The text continues afterwards.
<<<
## Polymorphs of Bi7Ta3O18 (computed, ±7 meV/atom)

1) C2/m, 399.4 Å³ per formula unit, energy above the lowest 1 meV/atom; a = 31.926 Å, b = 7.572 Å, c = 6.619 Å, β = 93.1 °
   Ta: 6 O at 1.89–2.13 Å
   Bi: 6 to 7 O at 2.04–2.89 Å
   O: 0 to 4 Bi at 2.04–2.89 Å, 0 to 2 Ta at 1.89–2.13 Å
2) P1, 402.2 Å³ per formula unit, energy above the lowest 0 meV/atom; a = 6.626 Å, b = 7.570 Å, c = 16.513 Å, α = 103.2 °, β = 93.7 °, γ = 90.1 °
   Ta: 6 O at 1.85–2.14 Å
   Bi: 6 to 7 O at 2.03–2.92 Å
   O: 0 to 2 Ta at 1.85–2.14 Å, 0 to 4 Bi at 2.03–2.92 Å


## Polymorphs of Ba2BiTaO6 (±1.5 kcal/mol)

a) Fm-3m, 156.7 Å³ per formula unit, energy above the lowest 3.9 kcal/mol; a = 8.558 Å
   Ba (0.250, 0.750, 0.750): 12 O at 3.03 Å
   Ta (0.000, 0.500, 0.000): 6 O at 1.98 Å
   Bi (0.000, 0.000, 0.000): 6 O at 2.30 Å
   O (0.231, 0.000, 0.500): 1 Ta at 1.98 Å, 1 Bi at 2.30 Å, 4 Ba at 3.03 Å
b) C2/m, 155.1 Å³ per formula unit, energy above the lowest 0.0 kcal/mol; a = 10.404 Å, b = 6.009 Å, c = 6.083 Å, β = 125.3 °
   Ba (0.249, 0.000, 0.244): 12 O at 2.68–3.41 Å
   Ta (0.500, 0.000, 0.000): 6 O at 1.99 Å
   Bi (0.500, 0.500, 0.500): 6 O at 2.33 Å
   O (0.465, 0.767, 0.192): 1 Ta at 1.99 Å, 1 Bi at 2.33 Å, 4 Ba at 2.78–3.28 Å
   O (0.771, 0.500, 0.705): 1 Ta at 1.99 Å, 1 Bi at 2.33 Å, 4 Ba at 2.68–3.41 Å
c) R-3, 155.2 Å³ per formula unit, energy above the lowest 0.2 kcal/mol; a = 6.066 Å, c = 14.612 Å
   Ba (0.333, 0.667, 0.416): 12 O at 2.71–3.37 Å
   Ta (0.333, 0.667, 0.167): 6 O at 1.99 Å
   Bi (0.667, 0.333, 0.333): 6 O at 2.33 Å
   O (0.637, 0.765, 0.089): 1 Ta at 1.99 Å, 1 Bi at 2.33 Å, 4 Ba at 2.71–3.37 Å

-----

## Relaxed crystal structures (calculated, machine-learned potential, ±0.03 eV/atom)

CsSc3F10
Space group Pmma (No. 51), 28 atoms in the conventional cell
Cell: a = 8.023 Å, b = 7.555 Å, c = 6.752 Å
Cs ×2 at 0.7500 0.5000 0.0152; neighbours 16 F at 2.98–3.78 Å
Sc ×2 at 0.5000 0.0000 0.0000; neighbours 6 F at 2.01–2.03 Å
Sc ×4 at 0.5000 0.7303 0.5000; neighbours 7 F at 2.02–2.11 Å
F ×4 at 0.4823 0.5000 0.3286; neighbours 2 Sc at 2.09 Å, 2 Cs at 2.98–3.02 Å
F ×2 at 0.5000 0.0000 0.5000; neighbours 2 Sc at 2.04 Å
F ×8 at 0.0262 0.1948 0.1999; neighbours 2 Sc at 2.01–2.11 Å, 2 Cs at 3.26–3.43 Å
F ×4 at 0.7500 0.2773 0.4616; neighbours 2 Sc at 2.02 Å, 1 Cs at 3.45 Å
F ×2 at 0.7500 0.0000 0.0437; neighbours 2 Sc at 2.03 Å, 2 Cs at 3.78 Å
Volume 204.6 Å³ per formula unit, formation energy -4.148 eV/atom

Cs3ScF6
Space group Fm-3m (No. 225), 40 atoms in the conventional cell
Cell: a = 9.561 Å
Cs ×8 at 0.7500 0.2500 0.7500; neighbours 12 F at 3.40 Å
Cs ×4 at 0.0000 0.0000 0.0000; neighbours 6 F at 2.77 Å
Sc ×4 at 0.5000 0.0000 0.0000; neighbours 6 F at 2.01 Å
F ×24 at 0.7101 0.0000 0.0000; neighbours 1 Sc at 2.01 Å, 5 Cs at 2.77–3.40 Å
Volume 218.5 Å³ per formula unit, formation energy -3.551 eV/atom
Same arrangement of atoms: Cs3BiF6, Cs3CoF6, Cs3AsF6, Cs3AsI6

Cs3ScF6
Space group P4/mnc (No. 128), 20 atoms in the conventional cell
Cell: a = 6.637 Å, c = 9.751 Å
Cs ×4 at 0.0000 0.5000 0.2500; neighbours 12 F at 3.01–3.88 Å
Cs ×2 at 0.0000 0.0000 0.5000; neighbours 6 F at 2.85 Å
Sc ×2 at 0.0000 0.0000 0.0000; neighbours 6 F at 2.01 Å
F ×8 at 0.1356 0.2716 0.0000; neighbours 1 Sc at 2.01 Å, 5 Cs at 2.85–3.88 Å
F ×4 at 0.0000 0.0000 0.2076; neighbours 1 Sc at 2.02 Å, 5 Cs at 2.85–3.34 Å
Volume 214.8 Å³ per formula unit, formation energy -3.567 eV/atom

Cs2TlScF6
Space group Fm-3m (No. 225), 40 atoms in the conventional cell
Cell: a = 9.312 Å
>>>

III. 1.A supportive friend is a person who … . 2. A responsible friend is a person who … .

IV. 1.A false friend is a person who … . 2.An understanding friend is a person who … .

Переведите на английский язык:

I. 1.У меня есть сестра, с которой я делюсь секретами. 2.Школа – это место, где я

получаю хорошие знания. 3.Мои одноклассники – это люди, с которыми я никогда не

II . 1.Я не люблю людей, которые могут предать. 2.Мои родители – это люди, которые